Relaxed crystal structure (computed, from a machine-learned potential, ±0.03 eV/atom)

Na2LiNbF6
Space group P-1 (No. 2), 10 atoms in the conventional cell
Cell: a = 5.391 Å, b = 5.512 Å, c = 5.542 Å, α = 90.94 °, β = 118.60 °, γ = 117.31 °
Na ×2 at 0.4931 0.7101 0.2645; neighbours 6 F at 2.25–2.73 Å
Li ×1 at 0.0000 0.5000 0.5000; neighbours 6 F at 1.91–2.21 Å
Nb ×1 at 0.0000 0.0000 0.0000; neighbours 6 F at 2.05–2.12 Å
F ×2 at 0.5114 0.8830 0.7411; neighbours 1 Nb at 2.05 Å, 1 Li at 2.21 Å, 2 Na at 2.25–2.73 Å
F ×2 at 0.1410 0.3292 0.8318; neighbours 1 Nb at 2.05 Å, 1 Li at 2.05 Å, 2 Na at 2.36 Å
F ×2 at 0.1366 0.3257 0.3296; neighbours 1 Li at 1.91 Å, 1 Nb at 2.12 Å, 2 Na at 2.27–2.29 Å
Volume 122.4 Å³ per formula unit, formation energy −2.967 eV/atom


Relaxed crystal structures (±1.2 kcal/mol per atom)

### DyTmIr2
Space group Fm-3m (No. 225), 16 atoms in the conventional cell
Cell: a = 6.740 Å
Dy ×4; neighbours 8 Ir at 2.92 Å, 6 Tm at 3.37 Å, 12 Dy at 4.77 Å
Tm ×4; neighbours 8 Ir at 2.92 Å, 6 Dy at 3.37 Å
Ir ×8; neighbours 4 Dy at 2.92 Å, 4 Tm at 2.92 Å, 6 Ir at 3.37 Å
Volume 76.5 Å³ per formula unit, formation energy -77 kcal/mol
Same arrangement of atoms: PmAg2Zn, GdPd2In, ErNbOs2, TbPd2Cd

### CaC2
Space group C2/m (No. 12), 12 atoms in the conventional cell
Cell: a = 7.156 Å, b = 3.812 Å, c = 7.386 Å, β = 107.12 °
Ca ×4; neighbours 9 C at 2.56–2.91 Å, 11 Ca at 3.81–4.34 Å
C ×4; neighbours 1 C at 1.25 Å, 4 Ca at 2.59–2.77 Å
C ×4; neighbours 1 C at 1.25 Å, 5 Ca at 2.56–2.91 Å
Volume 48.1 Å³ per formula unit, formation energy -13 kcal/mol

### MgSm4Ir
Space group F-43m (No. 216), 96 atoms in the conventional cell
Cell: a = 13.871 Å
Sm ×16; neighbours 3 Ir at 2.86 Å, 9 Sm at 3.53–3.76 Å, 3 Mg at 3.55 Å
Sm ×24; neighbours 2 Ir at 2.84 Å, 2 Mg at 3.58 Å, 10 Sm at 3.67–3.73 Å
Sm ×24; neighbours 2 Mg at 3.36 Å, 2 Ir at 3.52 Å, 10 Sm at 3.53–3.71 Å
Mg ×16; neighbours 3 Mg at 3.10 Å, 9 Sm at 3.36–3.58 Å
Ir ×16; neighbours 9 Sm at 2.84–3.52 Å
Volume 166.8 Å³ per formula unit, formation energy -50 kcal/mol
Same arrangement of atoms: Pr4NiCd, MgHo4Ni, MgNd4Ni, Sm4PdCd

-----

Bond lengths by coordination number (computed, machine-learned potential)

Hg–Te: neighbours 4; average length, median 2.80 Å; average length, middle 80% 2.78–2.86 Å; crystals 27; example K2HgSnTe4.

-----

# Crystal structures (computed, ±0.7 kcal/mol per atom)

Sr4Ca4Mn7TiO20
Space group P1 (No. 1), 144 atoms in the conventional cell
Cell: a = 10.696 Å, b = 10.782 Å, c = 17.627 Å, α = 107.77 °, β = 107.55 °, γ = 90.04 °
Sr: neighbours 9 O at 2.34–3.02 Å
Ca: neighbours 8 to 9 O at 2.19–3.08 Å
Ti: neighbours 6 O at 1.89–2.13 Å
Mn: neighbours 4 to 6 O at 1.82–2.40 Å
O: neighbours 0 to 2 Mn at 1.82–2.40 Å, 0 to 4 Ca at 2.19–3.08 Å, 0 to 4 Sr at 2.34–3.02 Å, 0 to 2 Ti at 1.89–2.13 Å
Volume 459.0 Å³ per formula unit, formation energy -2240 kcal/mol

---

SrCa7Mn6Ti2O20
Space group P1 (No. 1), 36 atoms in the conventional cell
Cell: a = 7.581 Å, b = 7.767 Å, c = 7.815 Å, α = 91.25 °, β = 90.10 °, γ = 90.03 °
Sr ×1 at 0.7249 0.2406 0.2500
Ca ×1 at 0.7131 0.2242 0.7486
Ca ×1 at 0.2693 0.2376 0.2457
Ca ×1 at 0.2717 0.2310 0.7432
Ca ×1 at 0.7258 0.7611 0.2805
Ca ×1 at 0.7131 0.7585 0.7019
Ca ×1 at 0.2595 0.7600 0.2794
Ca ×1 at 0.2652 0.7685 0.6975
Ti ×1 at 0.9969 0.9561 0.0275
Ti ×1 at 0.9923 0.5316 0.9719
Mn ×1 at 0.9966 0.0187 0.4986
Mn ×1 at 0.4905 0.9815 0.9958
Mn ×1 at 0.4936 0.0074 0.4938
Mn ×1 at 0.9974 0.5018 0.5133
Mn ×1 at 0.4875 0.4920 0.9822

Write out the material above again, unchanged.

Relaxed crystal structure (computed, from a machine-learned potential, ±0.03 eV/atom)

Na2LiNbF6
Space group P-1 (No. 2), 10 atoms in the conventional cell
Cell: a = 5.391 Å, b = 5.512 Å, c = 5.542 Å, α = 90.94 °, β = 118.60 °, γ = 117.31 °
Na ×2 at 0.4931 0.7101 0.2645; neighbours 6 F at 2.25–2.73 Å
Li ×1 at 0.0000 0.5000 0.5000; neighbours 6 F at 1.91–2.21 Å
Nb ×1 at 0.0000 0.0000 0.0000; neighbours 6 F at 2.05–2.12 Å
F ×2 at 0.5114 0.8830 0.7411; neighbours 1 Nb at 2.05 Å, 1 Li at 2.21 Å, 2 Na at 2.25–2.73 Å
F ×2 at 0.1410 0.3292 0.8318; neighbours 1 Nb at 2.05 Å, 1 Li at 2.05 Å, 2 Na at 2.36 Å
F ×2 at 0.1366 0.3257 0.3296; neighbours 1 Li at 1.91 Å, 1 Nb at 2.12 Å, 2 Na at 2.27–2.29 Å
Volume 122.4 Å³ per formula unit, formation energy −2.967 eV/atom


Relaxed crystal structures (±1.2 kcal/mol per atom)

### DyTmIr2
Space group Fm-3m (No. 225), 16 atoms in the conventional cell
Cell: a = 6.740 Å
Dy ×4; neighbours 8 Ir at 2.92 Å, 6 Tm at 3.37 Å, 12 Dy at 4.77 Å
Tm ×4; neighbours 8 Ir at 2.92 Å, 6 Dy at 3.37 Å
Ir ×8; neighbours 4 Dy at 2.92 Å, 4 Tm at 2.92 Å, 6 Ir at 3.37 Å
Volume 76.5 Å³ per formula unit, formation energy -77 kcal/mol
Same arrangement of atoms: PmAg2Zn, GdPd2In, ErNbOs2, TbPd2Cd

### CaC2
Space group C2/m (No. 12), 12 atoms in the conventional cell
Cell: a = 7.156 Å, b = 3.812 Å, c = 7.386 Å, β = 107.12 °
Ca ×4; neighbours 9 C at 2.56–2.91 Å, 11 Ca at 3.81–4.34 Å
C ×4; neighbours 1 C at 1.25 Å, 4 Ca at 2.59–2.77 Å
C ×4; neighbours 1 C at 1.25 Å, 5 Ca at 2.56–2.91 Å
Volume 48.1 Å³ per formula unit, formation energy -13 kcal/mol

### MgSm4Ir
Space group F-43m (No. 216), 96 atoms in the conventional cell
Cell: a = 13.871 Å
Sm ×16; neighbours 3 Ir at 2.86 Å, 9 Sm at 3.53–3.76 Å, 3 Mg at 3.55 Å
Sm ×24; neighbours 2 Ir at 2.84 Å, 2 Mg at 3.58 Å, 10 Sm at 3.67–3.73 Å
Sm ×24; neighbours 2 Mg at 3.36 Å, 2 Ir at 3.52 Å, 10 Sm at 3.53–3.71 Å
Mg ×16; neighbours 3 Mg at 3.10 Å, 9 Sm at 3.36–3.58 Å
Ir ×16; neighbours 9 Sm at 2.84–3.52 Å
Volume 166.8 Å³ per formula unit, formation energy -50 kcal/mol
Same arrangement of atoms: Pr4NiCd, MgHo4Ni, MgNd4Ni, Sm4PdCd

-----

Bond lengths by coordination number (computed, machine-learned potential)

Hg–Te: neighbours 4; average length, median 2.80 Å; average length, middle 80% 2.78–2.86 Å; crystals 27; example K2HgSnTe4.

-----

# Crystal structures (computed, ±0.7 kcal/mol per atom)

Sr4Ca4Mn7TiO20
Space group P1 (No. 1), 144 atoms in the conventional cell
Cell: a = 10.696 Å, b = 10.782 Å, c = 17.627 Å, α = 107.77 °, β = 107.55 °, γ = 90.04 °
Sr: neighbours 9 O at 2.34–3.02 Å
Ca: neighbours 8 to 9 O at 2.19–3.08 Å
Ti: neighbours 6 O at 1.89–2.13 Å
Mn: neighbours 4 to 6 O at 1.82–2.40 Å
O: neighbours 0 to 2 Mn at 1.82–2.40 Å, 0 to 4 Ca at 2.19–3.08 Å, 0 to 4 Sr at 2.34–3.02 Å, 0 to 2 Ti at 1.89–2.13 Å
Volume 459.0 Å³ per formula unit, formation energy -2240 kcal/mol

---

SrCa7Mn6Ti2O20
Space group P1 (No. 1), 36 atoms in the conventional cell
Cell: a = 7.581 Å, b = 7.767 Å, c = 7.815 Å, α = 91.25 °, β = 90.10 °, γ = 90.03 °
Sr ×1 at 0.7249 0.2406 0.2500
Ca ×1 at 0.7131 0.2242 0.7486
Ca ×1 at 0.2693 0.2376 0.2457
Ca ×1 at 0.2717 0.2310 0.7432
Ca ×1 at 0.7258 0.7611 0.2805
Ca ×1 at 0.7131 0.7585 0.7019
Ca ×1 at 0.2595 0.7600 0.2794
Ca ×1 at 0.2652 0.7685 0.6975
Ti ×1 at 0.9969 0.9561 0.0275
Ti ×1 at 0.9923 0.5316 0.9719
Mn ×1 at 0.9966 0.0187 0.4986
Mn ×1 at 0.4905 0.9815 0.9958
Mn ×1 at 0.4936 0.0074 0.4938
Mn ×1 at 0.9974 0.5018 0.5133
Mn ×1 at 0.4875 0.4920 0.9822